Write out the line further on that has "0.9389; neighbours".

<<<
Relaxed crystal structures (computed, machine-learned potential, ±0.05 eV/atom)

Ta2VIr
Space group P4/mmm (No. 123), 4 atoms in the conventional cell
Cell: a = 4.408 Å, c = 3.236 Å
Ta ×2 at 0.5000 0.0000 0.0000
V ×1 at 0.0000 0.0000 0.5000
Ir ×1 at 0.5000 0.5000 0.5000
Volume 62.9 Å³ per formula unit, formation energy -0.386 eV/atom
Same arrangement of atoms: ScMnAu2, TiCrMo2, Ta2VRh, CrW2Re

Ta2VIr
Space group Fm-3m (No. 225), 16 atoms in the conventional cell
Cell: a = 6.300 Å
Ta ×8 at 0.2500 0.7500 0.2500
V ×4 at 0.0000 0.5000 0.0000
Ir ×4 at 0.0000 0.0000 0.0000
Volume 62.5 Å³ per formula unit, formation energy -0.404 eV/atom
Same arrangement of atoms: LiCu2Al, Ti2TcRu, RuPtAl2, Ho2IrAu

Tb5Ir3
Space group P4/ncc (No. 130), 32 atoms in the conventional cell, origin choice 2
Cell: a = 10.881 Å, c = 6.264 Å
Tb ×16 at 0.3378 0.0408 0.8744
Tb ×4 at 0.2500 0.7500 0.0000
Ir ×8 at 0.4040 0.5960 0.7500
Ir ×4 at 0.2500 0.2500 0.6176
Volume 185.4 Å³ per formula unit, formation energy -0.726 eV/atom
Same arrangement of atoms: Tm5Ir3, Er5Ir3, Sm5Ir3, Dy5Ir3

Tb3Ir2
Space group I4/mcm (No. 140), 140 atoms in the conventional cell
Cell: a = 11.181 Å, c = 24.979 Å
Tb ×32 at 0.5720 0.7066 0.4273
Tb ×32 at 0.7125 0.5785 0.3053
Tb ×8 at 0.3463 0.8463 0.5000
Tb ×8 at 0.0000 0.5000 0.3871
Tb ×4 at 0.0000 0.5000 0.2500
Ir ×16 at 0.3179 0.8179 0.3935
Ir ×16 at 0.1556 0.6556 0.3129
Ir ×8 at 0.0940 0.5940 0.5000
Ir ×8 at 0.5000 0.5000 0.3657
Ir ×4 at 0.5000 0.5000 0.5000
Ir ×4 at 0.5000 0.5000 0.2500
Volume 111.5 Å³ per formula unit, formation energy -0.721 eV/atom
Same arrangement of atoms: Dy3Ir2, Ho3Ir2

TbIr2
Space group Fd-3m (No. 227), 24 atoms in the conventional cell, origin choice 2
Cell: a = 7.516 Å
Tb ×8 at 0.6250 0.6250 0.6250
Ir ×16 at 0.7500 0.0000 0.7500
Volume 53.1 Å³ per formula unit, formation energy -0.780 eV/atom
Same arrangement of atoms: NpRu2, ZrTi2, DyNi2, PuRu2

TbYIr2
Space group Fm-3m (No. 225), 16 atoms in the conventional cell
Cell: a = 6.811 Å
Tb ×4 at 0.5000 0.5000 0.5000
Y ×4 at 0.5000 0.5000 0.0000
Ir ×8 at 0.7500 0.7500 0.2500
Volume 79.0 Å³ per formula unit, formation energy -0.741 eV/atom
Same arrangement of atoms: PmCu2Al, HoRh2Sn

---

Relaxed crystal structure (±0.05 eV per atom)

Tb2IrZn
Space group Fm-3m (No. 225), 16 atoms in the conventional cell
Cell: a = 6.938 Å
Tb ×8 at 0.7500 0.2500 0.2500; neighbours 4 Ir at 3.00 Å, 4 Zn at 3.00 Å, 6 Tb at 3.47 Å
Zn ×4 at 0.5000 0.0000 0.0000; neighbours 8 Tb at 3.00 Å
Ir ×4 at 0.0000 0.0000 0.0000; neighbours 8 Tb at 3.00 Å
Volume 83.5 Å³ per formula unit, formation energy -2.30 eV per formula unit
Same arrangement of atoms: Er2AgIn, Gd2AgTl, LiSm2Al, LiGd2In

-----

Relaxed crystal structures (calculated, ±0.03 eV per atom)

### CuSO7
Space group Cc (No. 9), 36 atoms in the conventional cell
Cell: a = 8.969 Å, b = 7.176 Å, c = 7.967 Å, β = 112.90 °
Cu ×4 at 0.8349 0.0991 0.1821; neighbours 4 O at 1.75–1.89 Å
S ×4 at 0.5667 0.4049 0.0820; neighbours 4 O at 1.42–1.53 Å
O ×4 at 0.6996 0.2828 0.2016; neighbours 1 S at 1.49 Å, 1 Cu at 1.84 Å
O ×4 at 0.4508 0.0355 0.5946; neighbours 1 O at 1.21 Å
O ×4 at 0.4973 0.3135 0.9011; neighbours 1 S at 1.48 Å, 1 Cu at 1.89 Å
O ×4 at 0.7075 0.0336 0.9604; neighbours 1 Cu at 1.75 Å
O ×4 at 0.1124 0.0937 0.0787; neighbours 1 S at 1.42 Å
O ×4 at 0.3826 0.9126 0.9389; neighbours 1 O at 1.21 Å
O ×4 at 0.4428 0.3877 0.1697; neighbours 1 S at 1.53 Å, 1 Cu at 1.82 Å
Volume 118.1 Å³ per formula unit, formation energy −5.14 eV per formula unit
>>>

O ×4 at 0.3826 0.9126 0.9389; neighbours 1 O at 1.21 Å